Keep only the lines below with "Amm2".

/*
# Mg6CrB polymorphs (computed, ±5 kJ/mol)

a) Pmc2_1, 152.4 Å³ per formula unit, energy above the lowest 42.9 kJ/mol
   Mg: 1 B at 2.54 Å, 8 Mg at 2.92–3.02 Å, 1 Cr at 3.14 Å
   Mg: 8 Mg at 3.08–3.49 Å
   Mg: 2 Cr at 2.94 Å, 8 Mg at 3.02–3.52 Å
   Mg: 2 B at 2.47 Å, 2 Cr at 2.84 Å, 8 Mg at 2.85–3.25 Å
   Mg: 2 B at 2.55 Å, 2 Cr at 2.78 Å, 8 Mg at 2.91–3.52 Å
   Mg: 2 B at 2.57 Å, 8 Mg at 2.85–3.22 Å, 2 Cr at 2.95 Å
   Cr: 1 B at 2.29 Å, 9 Mg at 2.78–3.14 Å
   B: 1 Cr at 2.29 Å, 7 Mg at 2.47–2.57 Å
b) Amm2, 156.2 Å³ per formula unit, energy above the lowest 0.0 kJ/mol
   Mg: 2 B at 2.55 Å, 1 Cr at 2.84 Å, 10 Mg at 3.08–3.52 Å
   Mg: 10 Mg at 2.97–3.31 Å
   Mg: 1 B at 2.58 Å, 2 Cr at 2.75 Å, 9 Mg at 2.97–3.31 Å
   Mg: 2 Cr at 2.93 Å, 10 Mg at 3.04–3.52 Å
   Cr: 2 B at 2.04 Å, 8 Mg at 2.75–2.93 Å, 2 Cr at 3.31 Å
   B: 2 Cr at 2.04 Å, 6 Mg at 2.55–2.58 Å

* * *

# Mg6CrBO8 polymorphs (±7 meV/atom)

1) Amm2, 150.5 Å³ per formula unit, energy above the lowest 25 meV/atom; a = 8.123 Å, b = 6.058 Å, c = 6.117 Å
   Mg: 6 O at 2.01–2.41 Å
   Cr: 4 O at 2.15 Å
   B: 4 O at 1.48–1.52 Å
   O: 0 to 1 B at 1.48–1.52 Å, 4 to 6 Mg at 2.01–2.41 Å, 0 to 2 Cr at 2.15 Å
2) Cm, 148.2 Å³ per formula unit, energy above the lowest 0 meV/atom; a = 5.808 Å, b = 6.090 Å, c = 8.379 Å, β = 90.2 °
   Mg: 6 O at 1.93–2.23 Å
   Cr: 4 O at 1.93–2.09 Å
   B: 3 O at 1.43–1.62 Å
   O: 0 to 1 Cr at 1.93–2.09 Å, 2 to 6 Mg at 1.93–2.23 Å, 0 to 1 B at 1.43–1.62 Å
*/

b) Amm2, 156.2 Å³ per formula unit, energy above the lowest 0.0 kJ/mol
1) Amm2, 150.5 Å³ per formula unit, energy above the lowest 25 meV/atom; a = 8.123 Å, b = 6.058 Å, c = 6.117 Å